- Summary of 2010
- The last game of the season...
- Interesting Choice
- Mmmm, Steamed Snow Crap
- What is DCI? Part Two
- Bill O'Reilly's Theology
- Deviated Preverts (moved)
- Champagne Mushroom Sauce
- Blood Libel
- Family Circus Movie
- Breakdown and the Raven
- FreeDOS
- Tea Party vs. the Founders
- Homer & Marge Sex Tape
- Mmmm, Bacon
- 280,000
- An Unholy Abomination Straight from the Deepest Pit of Hell
- Ostentatious, yet tasteless
- Another Dubious Product for Gullible Audiophiles
- Mmmm, Krabby Patties
- Russian Mystery Science Theater 3000?
- 2,000th Post
- Oh, the Irony
- Drum Setup
- Not looking good...
- It gets worse...
- Mmmm, Canned Whiskey
- More Snuggies
- Tama Marching Drums
- Bohemian Rhapsody on a Ukulele
- Biblical "Scholars" at Fox "News"
- Mmmm, Crap Roll
- Buddy Rich and Louie Bellson
- You Can't Explain That
- Because railroads are just so awesome...
- Flower Promotion FAIL
- T. H. White
- George Orwell
- And now a public service announcement for the kiddies
- Mmmm, Mail Order Canned Snails
- Spy
- I, for one, welcome our new machine overlords
- Voting Republican
- Looking for me?
- I know how to English
- Mmmm, Mail Order Kimchi
- Time Check
- I won't miss it
- Soundcheck: Thomas Dolby
- Grade A Crazy
- Mmmm, Harsh Browns
- It must be nice...
- More Fox "News" Shenanigans
- She Blinded Me with Science (Live)
- Gullible Audiophiles
- Tax Breaks vs. Budget Cuts
- Chock Full of Porky Goodness
- Poop Dogg And The Enema Man
- Joe Morello
- Nutricai isn't just a berry drink, it's a way of life
- Weather App FAIL
- Shibuyaeggman Nuclear Power Station
- 300,000
- Mmmm, Open space mountain bacterium crow chicken soup
- What PZ Myers said
- Take Five (1961)
- Wibbly Lever
- Get a Life!
- Jim Henson's Terror Babies
- Bulgogi
- In case you have any doubts John Boehner is nothing more than a partisan hack
- William Shatner's Rocket Man
- Look behind you
- Torchwood: Miracle Day
- Newt Gingrich Says Something Stupid
- Rachael Ray's Horrible Secret
- Another Doctor Who Trailer (2011)
- Puppet Manos
- Some days...
- Opening Day
- 3000th Tweet
- Almost Friday
- Experiment IV
- Kurt Vonnegut
- Gore Vidal
- Jack Vance
- Tom Robbins
- Ian McDonald
- Yes! We're all individuals!
- Meta FAIL
- Shrimp Scampi
- Stanley Kubrick's Chicago
- Friday
- Stanley Kubrick's Napolean
- Pap Smears and Breast Cancer Screenings at Walgreens
- More Porky Goodness
- Cubs Fan Interviewed at Cubs Opening Day
- Hammer Horror
- Is Our Children Learning?
- Nook Test
- Lying or Ingnorant
- Artery Clogging
- Fake Water
- The Real Reason People Have Smart Phones
- King of the Mountain
- Jon Anderson Interview
- I think I'll Pass
- The Empire Strikes Back (1950)
- 310,000
- Linguini with Clam Sauce
- Lard Line
- Mike Mangini
- Dirty Joke
- In Retrospect...
- Advances in Squirt Gun Technology
- Bacon Explosion
- Train Stuff
- Malaguena
- We Shall...
- Trailer: The Doctor's Wife
- Something I used to do
- Mmmm, Exploded Cow
- I'm doing my part!!
- A vile troll trolls the internet
- Flight of The Moorglade and To The Runner
- Common Visits the White House
- Liar Grifter Hack
- Steam Punk Tech Support
- Little Chocolate Donuts
- Bush Legacy
- Pre-rapture Checklist
- Day Up In The Sun
Unrelated to the page above, a data listing:
'''
## Crystal structures (calculated, ±0.05 eV per atom)

### Mn2SiS4
Space group Pnma (No. 62), 28 atoms in the conventional cell
Cell: a = 12.658 Å, b = 7.407 Å, c = 5.917 Å
Mn ×4 at 0.2703 0.7500 0.5098
Mn ×4 at 0.5000 0.5000 0.0000
Si ×4 at 0.9096 0.2500 0.9081
S ×8 at 0.1671 0.5245 0.2457
S ×4 at 0.5929 0.7500 0.7626
S ×4 at 0.4354 0.7500 0.2639
Volume 138.7 Å³ per formula unit, formation energy -7.24 eV per formula unit

### Rh2NiSn
Space group Fm-3m (No. 225), 16 atoms in the conventional cell
Cell: a = 6.111 Å
Ni ×4 at 0.0000 0.0000 0.0000
Sn ×4 at 0.0000 0.5000 0.0000
Rh ×8 at 0.2500 0.7500 0.2500
Volume 57.0 Å³ per formula unit, formation energy -1.35 eV per formula unit

---

## Polymorphs of Mn5Si3 (±1.2 kcal/mol)

a) P-1, 104.8 Å³ per formula unit, energy above the lowest 35.4 kcal/mol
   Mn: 5 Si at 2.37–2.48 Å, 8 Mn at 2.40–3.02 Å
   Mn: 5 Si at 2.36–2.42 Å, 8 Mn at 2.40–3.01 Å
   Mn: 5 Si at 2.41–2.71 Å, 11 Mn at 2.94–3.63 Å
   Mn: 5 Si at 2.41–2.59 Å, 10 Mn at 2.66–3.64 Å
   Mn: 4 Si at 2.38–2.54 Å, 11 Mn at 2.67–3.55 Å
   Si: 9 Mn at 2.40–2.71 Å
   Si: 8 Mn at 2.36–2.54 Å, 1 Si at 2.38 Å
   Si: 2 Si at 2.38–2.64 Å, 7 Mn at 2.38–2.59 Å
b) P6_3/mcm, 100.6 Å³ per formula unit, energy above the lowest 0.0 kcal/mol
   Mn: 5 Si at 2.42–2.65 Å, 10 Mn at 2.90–2.95 Å
   Mn: 8 Mn at 2.41–2.95 Å, 6 Si at 2.44 Å
   Si: 9 Mn at 2.42–2.65 Å

---

## Polymorphs of Li3Mn2Si2O8 (±10 kJ/mol)

a) P1, 168.2 Å³ per formula unit, relative energy 35.1 kJ/mol
   Li: 4 O at 1.83–2.22 Å
   Mn: 4 O at 1.83–2.06 Å
   Si: 4 O at 1.59–1.67 Å
   O: 1 Si at 1.59–1.67 Å, 1 to 2 Li at 1.83–2.22 Å, 1 Mn at 1.83–2.06 Å
b) P1, 165.1 Å³ per formula unit, relative energy 9.7 kJ/mol
   Li: 4 O at 1.85–2.40 Å
   Mn: 4 to 5 O at 1.86–2.18 Å
   Si: 4 O at 1.60–1.68 Å
   O: 1 Si at 1.60–1.68 Å, 1 to 2 Li at 1.85–2.40 Å, 1 to 2 Mn at 1.86–2.18 Å
c) P2_1, 165.2 Å³ per formula unit, relative energy 0.0 kJ/mol
   Li: 4 O at 1.84–2.34 Å
   Mn: 5 O at 1.86–2.57 Å
   Si: 4 O at 1.60–1.66 Å
   O: 1 Si at 1.60–1.66 Å, 1 to 2 Li at 1.84–2.34 Å, 1 to 2 Mn at 1.86–2.57 Å
d) P1, 165.2 Å³ per formula unit, relative energy 26.9 kJ/mol
   Li: 4 O at 1.85–2.07 Å
   Mn: 4 O at 1.83–2.09 Å
   Si: 4 O at 1.60–1.67 Å
   O: 1 Si at 1.60–1.67 Å, 1 Mn at 1.83–2.09 Å, 1 to 2 Li at 1.85–2.07 Å

---

## M2Mn3Si5, M = Dy, Ho, Er, Tm and Lu, space group P4/mnc (No. 128) (±5 kJ/mol per atom)

Dy2Mn3Si5: a 10.549 Å; c 5.419 Å; M–Si distance 2.77 Å; formation energy from the elements -593 kJ/mol. Ho2Mn3Si5: a 10.531 Å; c 5.403 Å; M–Si distance 2.76 Å; formation energy from the elements -593 kJ/mol. Er2Mn3Si5: a 10.511 Å; c 5.384 Å; M–Si distance 2.75 Å; formation energy from the elements -593 kJ/mol. Tm2Mn3Si5: a 10.496 Å; c 5.368 Å; M–Si distance 2.75 Å; formation energy from the elements -584 kJ/mol. Lu2Mn3Si5: a 10.469 Å; c 5.334 Å; M–Si distance 2.74 Å; formation energy from the elements -576 kJ/mol.

---

## Crystal structures (±3 kJ/mol per atom)

### Mn7SiO12
Space group Cc (No. 9), 160 atoms in the conventional cell
Cell: a = 13.043 Å, b = 19.106 Å, c = 9.000 Å, β = 132.66 °
Mn ×4 at 0.2744 0.4971 0.5336
Mn ×4 at 0.2620 0.3554 0.8135
Mn ×4 at 0.9712 0.2610 0.4890
Mn ×4 at 0.5264 0.4928 0.5629
Mn ×4 at 0.0121 0.4978 0.0168
Mn ×4 at 0.4878 0.3823 0.2274
Mn ×4 at 0.7315 0.2505 0.9842
Mn ×4 at 0.0083 0.6252 0.7666
Mn ×4 at 0.7590 0.4983 0.0323
Mn ×4 at 0.7437 0.6339 0.2420
Mn ×4 at 0.0050 0.2567 0.9821
Mn ×4 at 0.7540 0.3855 0.2581
Mn ×4 at 0.7369 0.7397 0.9912
Mn ×4 at 0.2414 0.6242 0.7410
'''
- Estimated Crowd: 2000
- Post Rapture Looting
- Volcanic Plume
- Bacon Pancakes
- Trailer - Torchwood: Miracle Day
- Into The Lens
- It's not just the date...
- Nightmare Fuel for the Kiddies
- 100th Anniversary of the Launch of the Titanic
- Mmmm, Trouble Free Shrimp
- Low Tech Angry Birds
- Stink-Foot
- On the internet, ...
- More Cowbell
- Something like this needs to happen...
- A Diet I Can Stick With
- Angry Birds
- Home Computing
- Sports Commentary
- Where I've Been (updated)
- Mmmm, Warm Chocolate Melting Cake
- Computing Tabulating Recording Corporation
- Starship Trooper
- Iconic
- The Playboy App
- Drum and Bugle Corps Scores – 2011
- Schweddy Balls?
- Stock Market FAIL
- Wings of Desire
- Drum and Bugle Corps Scores (RSS)
- American Gods
- Michele Bachmann Praises Serial Killer
- More Angry Birds
- Mmmm, Morning Scorn
- Games People Play
- Michael Bay: Talentless Hack
- Summer in Saint Louis
- Unclear on the Concept
- Einstein
- Mmmm, Mail Order Cereal
- Some days...
- NFL Lockout
- Equal Time
- Bad News
- 330,000
- It's Refreshment Time
- It sucks...
Unrelated to the article above, calculated results:
'''
Crystal structures (computed, ±0.05 eV/atom)

### CsBS3O11
Space group P2_1/c (No. 14), 64 atoms in the conventional cell
Cell: a = 10.351 Å, b = 11.283 Å, c = 8.231 Å, β = 103.41 °
Cs ×4 at 0.7571 0.3696 0.9411; neighbours 12 O at 3.06–3.65 Å
B ×4 at 0.6773 0.7737 0.0634; neighbours 4 O at 1.45–1.48 Å
S ×4 at 0.5434 0.6606 0.7924; neighbours 4 O at 1.42–1.54 Å
S ×4 at 0.2347 0.4779 0.5530; neighbours 4 O at 1.41–1.64 Å
S ×4 at 0.0723 0.3409 0.2989; neighbours 4 O at 1.41–1.61 Å
O ×4 at 0.5460 0.5394 0.7468; neighbours 1 S at 1.42 Å, 1 Cs at 3.06 Å
O ×4 at 0.5741 0.2914 0.1722; neighbours 1 S at 1.42 Å, 2 Cs at 3.11–3.14 Å
O ×4 at 0.7623 0.5145 0.2753; neighbours 1 S at 1.41 Å, 1 Cs at 3.19 Å
O ×4 at 0.7660 0.4177 0.5427; neighbours 1 S at 1.42 Å, 2 Cs at 3.34 Å
O ×4 at 0.0783 0.4263 0.1746; neighbours 1 S at 1.42 Å, 2 Cs at 3.14–3.49 Å
O ×4 at 0.9538 0.2756 0.2870; neighbours 1 S at 1.41 Å, 2 Cs at 3.10–3.27 Å
O ×4 at 0.6632 0.6783 0.9419; neighbours 1 B at 1.45 Å, 1 S at 1.54 Å, 1 Cs at 3.62 Å
O ×4 at 0.4243 0.2413 0.8437; neighbours 1 B at 1.45 Å, 1 S at 1.54 Å, 1 Cs at 3.65 Å
O ×4 at 0.3363 0.3912 0.5177; neighbours 1 B at 1.48 Å, 1 S at 1.51 Å
O ×4 at 0.1895 0.2570 0.3259; neighbours 1 B at 1.48 Å, 1 S at 1.51 Å
O ×4 at 0.0968 0.4051 0.4777; neighbours 2 S at 1.61–1.64 Å
Volume 233.8 Å³ per formula unit, formation energy -1.757 eV/atom

### GaN
Space group P1 (No. 1), 100 atoms in the conventional cell
Cell: a = 10.844 Å, b = 11.301 Å, c = 11.717 Å, α = 93.42 °, β = 91.96 °, γ = 93.68 °
Ga: neighbours 0 to 4 N at 1.86–2.38 Å, 0 to 2 Ga at 2.39–2.47 Å
N: neighbours 0 to 1 N at 1.10–1.52 Å, 0 to 4 Ga at 1.86–2.38 Å
Volume 28.6 Å³ per formula unit, formation energy 0.156 eV/atom

### NdOs4P12
Space group Im-3 (No. 204), 34 atoms in the conventional cell
Cell: a = 8.057 Å
Nd ×2 at 0.0000 0.0000 0.0000; neighbours 12 P at 3.10 Å, 8 Os at 3.49 Å
P ×24 at 0.5000 0.3573 0.1429; neighbours 2 P at 2.30 Å, 2 Os at 2.36 Å, 1 Nd at 3.10 Å
Os ×8 at 0.2500 0.2500 0.2500; neighbours 6 P at 2.36 Å, 2 Nd at 3.49 Å
Volume 261.5 Å³ per formula unit, formation energy -0.649 eV/atom
Same arrangement of atoms: NdRu4Sb12, UPt4Ge12, ThOs4As12, TbRu4P12

### Cu8GeS6
Space group Pmn2_1 (No. 31), 30 atoms in the conventional cell
Cell: a = 7.009 Å, b = 6.914 Å, c = 9.737 Å
Cu ×2 at 0.0000 0.2732 0.5252; neighbours 3 S at 2.27–2.48 Å
Cu ×4 at 0.7935 0.4730 0.7407; neighbours 3 S at 2.29–2.36 Å
Cu ×4 at 0.7955 0.8910 0.1483; neighbours 4 S at 2.31–2.59 Å
Cu ×4 at 0.7972 0.8438 0.8507; neighbours 3 S at 2.22–2.41 Å
Cu ×2 at 0.0000 0.3914 0.9706; neighbours 4 S at 2.33–2.42 Å
Ge ×2 at 0.5000 0.2471 0.9916; neighbours 4 S at 2.18–2.19 Å
S ×2 at 0.5000 0.2752 0.5048; neighbours 5 Cu at 2.22–2.33 Å
S ×4 at 0.7599 0.2432 0.1145; neighbours 1 Ge at 2.18 Å, 4 Cu at 2.34–2.47 Å
S ×2 at 0.0000 0.0054 0.3551; neighbours 1 Ge at 2.19 Å, 5 Cu at 2.33–2.59 Å
S ×2 at 0.0000 0.5015 0.3573; neighbours 1 Ge at 2.18 Å, 3 Cu at 2.27–2.36 Å
S ×2 at 0.0000 0.2163 0.7551; neighbours 6 Cu at 2.27–2.43 Å
Volume 235.9 Å³ per formula unit, formation energy -0.345 eV/atom


Crystal structure (±5 kJ/mol per atom)

### H2O
Space group Cmc2_1 (No. 36), 24 atoms in the conventional cell
Cell: a = 4.429 Å, b = 7.825 Å, c = 7.234 Å
H ×8 at 0.1765 0.2645 0.5635
H ×4 at 0.5000 0.1587 0.7775
H ×4 at 0.0000 0.4622 0.1042
O ×4 at 0.5000 0.1721 0.0192
O ×4 at 0.5000 0.1581 0.6421
Volume 31.3 Å³ per formula unit, formation energy -323 kJ/mol
'''
The article goes on here.
- I'll Find My Way Home
- It's Like Living During the Dark Ages
- Neat Video
- Southern Lights
- Arguments
- It's 4:00 AM
- Own a Piece of Bad Movie History
- Doctor Who 6.2 Trailer
- MythBusters Trailer
- Mmmm, Duck Head
- Enough!
- Watermelon Man
- There is such a thing as a stupid question...
- The Fun Never Sets on the Teabaggers!!
- $650 Block of Wood
- Ramadan: Unclear on the Concept
- James A. Bohannon Science Center
- 20 Years
- Punditry
- Philip K. Dick's Bible
- Possibly the worst thing in the history of ever...
- This coffee tastes like...
- 340,000
- Peaches En Regalia
- 1000 years in the future...
- 2011 DCI World Championships - Indianapolis, IN
- Fox "News" Science FAIL
- Wingnut Whacking Material
- The GOP
- School Days
- More Class Warfare
- Heigh-Ho?
- Mmmm, The Wild Germ Hates Soup with Crisp Skin
- More of the same
- New Apostolic Reformation
- Lenny White
- Muppet Show Theme Song
- Retro Mowing
- Containership Orders Increase
- Dinner
- Al Gore is Fat!
- Le Voyage dans la lune
- When will it end?
- Northwest Passage
- The Black Page 1 and 2
- For the "Discerning" Audiophile
- 2011 DCA World Championships - Rochester, NY
- 350,000
- Give me Pudding, or Give me Death!
- Great Lakes Iron Ore Trade Up 9 Percent in August
- Action Delivery Force
- Great Lakes Coal Trade Down Almost 25 Percent in August
- Sacrificed Sons
- The GOP II
- Great Lakes Limestone Trade Up 14 Percent in August
- "Saving" Money
- A Sign the End is Near
- More Wingnut Whacking Material
- Pendulum Waves
- On The Backs Of Angels
- Newspapers
- MySpace FAIL
- Mmmm, Lamb Raisin
What follows is a data listing that someone left in the article.
~~~
# Relaxed crystal structures (computed, machine-learned potential, ±0.05 eV per atom)

### MoPNO7
Space group P2_1/c (No. 14), 40 atoms in the conventional cell
Cell: a = 6.037 Å, b = 7.991 Å, c = 12.305 Å, β = 98.35 °
Mo ×4; neighbours 6 O at 1.67–2.63 Å
P ×4; neighbours 4 O at 1.50–1.63 Å
N ×4; neighbours 2 O at 1.18–1.42 Å
O ×4; neighbours 1 N at 1.18 Å, 1 Mo at 2.63 Å
O ×4; neighbours 1 Mo at 1.68 Å
O ×4; neighbours 1 P at 1.51 Å, 1 Mo at 1.97 Å
O ×4; neighbours 1 P at 1.52 Å, 1 Mo at 1.99 Å
O ×4; neighbours 1 P at 1.50 Å, 1 Mo at 2.16 Å
O ×4; neighbours 1 N at 1.42 Å, 1 P at 1.63 Å
O ×4; neighbours 1 Mo at 1.67 Å
Volume 146.8 Å³ per formula unit, formation energy -15.31 eV per formula unit

### MoP2N2O9
Space group C2/c (No. 15), 112 atoms in the conventional cell
Cell: a = 10.397 Å, b = 9.924 Å, c = 15.575 Å, β = 95.49 °
Mo ×8; neighbours 6 O at 1.68–2.20 Å
P ×8; neighbours 4 O at 1.47–1.61 Å
P ×8; neighbours 4 O at 1.48–1.62 Å
N ×8; neighbours 2 O at 1.39 Å
N ×8; neighbours 1 N at 1.10 Å
O ×8; neighbours 1 P at 1.50 Å, 1 Mo at 2.05 Å
O ×8; neighbours 1 N at 1.39 Å, 1 P at 1.61 Å
O ×8; neighbours 1 P at 1.47 Å, 1 Mo at 2.20 Å
O ×8; neighbours 2 P at 1.59 Å
O ×8; neighbours 1 P at 1.48 Å, 1 Mo at 2.18 Å
O ×8; neighbours 1 P at 1.50 Å, 1 Mo at 2.03 Å
O ×8; neighbours 1 N at 1.40 Å, 1 P at 1.62 Å
O ×8; neighbours 1 Mo at 1.68 Å
O ×8; neighbours 1 Mo at 1.68 Å
Volume 200.0 Å³ per formula unit, formation energy -21.39 eV per formula unit

### MoPNO7
Space group Pbam (No. 55), 40 atoms in the conventional cell
Cell: a = 7.481 Å, b = 12.660 Å, c = 5.832 Å
Mo ×4; neighbours 6 O at 1.70–2.22 Å
P ×4; neighbours 4 O at 1.53 Å
N ×4; neighbours 1 O at 1.07 Å
O ×8; neighbours 1 Mo at 1.70 Å
O ×4; neighbours 1 P at 1.53 Å, 1 Mo at 1.94 Å
O ×4; neighbours 1 P at 1.53 Å, 1 Mo at 2.04 Å
O ×8; neighbours 1 P at 1.54 Å, 1 Mo at 2.22 Å
O ×4; neighbours 1 N at 1.07 Å
Volume 138.1 Å³ per formula unit, formation energy -15.93 eV per formula unit

### Mo3N2S13O
Space group P1 (No. 1), 19 atoms in the conventional cell
Cell: a = 5.691 Å, b = 9.579 Å, c = 9.957 Å, α = 114.92 °, β = 105.89 °, γ = 94.78 °
Mo ×1; neighbours 7 S at 2.37–2.53 Å, 2 Mo at 2.72 Å
Mo ×1; neighbours 7 S at 2.36–2.49 Å, 2 Mo at 2.71 Å
Mo ×1; neighbours 7 S at 2.36–2.49 Å, 2 Mo at 2.71 Å
S ×1; neighbours 1 S at 2.04 Å, 1 Mo at 2.53 Å
S ×1; neighbours 1 S at 2.02 Å, 1 Mo at 2.44 Å
S ×1; neighbours 1 S at 2.04 Å, 2 Mo at 2.41 Å
S ×1; neighbours 1 S at 2.04 Å, 2 Mo at 2.49 Å
S ×1; neighbours 1 S at 2.03 Å, 2 Mo at 2.49 Å
S ×1; neighbours 1 N at 1.47 Å, 1 S at 2.04 Å, 1 Mo at 2.41 Å
S ×1; neighbours 1 S at 2.02 Å, 1 Mo at 2.46 Å
S ×1; neighbours 1 S at 2.04 Å, 2 Mo at 2.46 Å
S ×1; neighbours 1 S at 2.02 Å, 1 Mo at 2.41 Å
S ×1; neighbours 3 Mo at 2.36 Å
S ×1; neighbours 1 S at 2.04 Å, 2 Mo at 2.42 Å
S ×1; neighbours 1 S at 2.03 Å, 2 Mo at 2.40 Å
S ×1; neighbours 1 S at 2.02 Å, 1 Mo at 2.45 Å
N ×1; neighbours 1 S at 1.47 Å
N ×1; neighbours 1 O at 1.13 Å
O ×1; neighbours 1 N at 1.13 Å
Volume 461.0 Å³ per formula unit, formation energy -2.32 eV per formula unit

### Mo3N2SeO12
Space group P6_3 (No. 173), 36 atoms in the conventional cell
Cell: a = 7.163 Å, c = 14.069 Å
Mo ×6; neighbours 5 O at 1.67–2.03 Å
Se ×2; neighbours 3 O at 1.60 Å
N ×2
N ×2
O ×6; neighbours 2 Mo at 1.81–2.03 Å
O ×6; neighbours 1 Mo at 1.67 Å
O ×6; neighbours 2 Mo at 1.80–2.01 Å
O ×6; neighbours 1 Se at 1.60 Å
Volume 312.6 Å³ per formula unit, formation energy -13.70 eV per formula unit

### Mo3N2TeO12
~~~
(end of the data)
- Lorem Ipsum
- Philip Pullman
- Incident at Cabazon
- Eradicate! Eradicate!
- 360,000
- Parting Shot
- Ironically, there's nothing happy about margarine
- Quite possibly the worst thing in the history of ever…
- Dreams
- Math Humor
- RIP Mr. B Natural
- Action Jesus!
- Defensive Wounds Trailer
- Obama Derangement Syndrome
- New iPhone
- Free Happy Ending
- Go Home
- Dear Average PatrIOTIC US AmeriCAN
- New St. Louis Cardinals Logo
- Free Atlas
- 370,000
- Not Joe the Not a Plumber to Become Not a Congressman
- Mmmm, Crap Tortilla
- Physics FAILs
- Ward Moore
- Welcome to the Machine
- Lyndon LaRouche Theatre
- Great Lakes Limestone Trade Up Slightly in September
- Northeast Passage
- Mmmm, $100,000 Champagne
- Scorn in the U.S.A.
- My Name is Tony LaRussa
- Babooshka
- Great Lakes Coal Down 7% in September
- Bicycle Repairman
- Meth is a bastard drug
- Terms that have different meanings for scientists and the public
- Mmmm, Murdered Chicken
- Fantasy Land
- Oops!
- Much Ado About Muffin
- Argument Clinic
- More Baseball Blogging
- Modern Pumpkin Carving
- Science!
- Doctor Who?
- Waffle-Ironed Egg
- Disappointment
- Wut?
- The Kardashians
- 380,000
- Dalek Sighting
- Supporting a Cult
- The Plan
- Bing Rewards
- Cavalcade of Crazy
- Rick Perry Flameout
- 11/11/11
- A Rite of Passage
- CIA Agent Alexander Lewis
- Great Lakes Coal Trade Down in October
- 390,000
- Great Lakes Iron Ore Trade Up 13% in October
- What a Time to be Alive
- Cookie!
- Still Truly Awful
- I Am A Camera
- The Doctor, the Widow and the Wardrobe
- GOP Allegiance
- When will it end?
- Nov. 23, 1963: Doctor Who Debuts
- Tempus Fugit
- Otto
- Cost of items in "The 12 Days of Christmas"
- Andrew Sullivan has no clue what he's talking about
- Mmmm, Pasta
- 400,000
- Angry Birds Infographic
- Misty
- Thin Skinned
- Mmmm, Frozen Mexican Dinner
- Twilight: The Video Game
- Pujols Lebrons St. Louis
- Clementine
- Snare and Cymbal in Super Slow Motion
- 410,000
- Mmmm, Japanese Guts
- Another Fox "News" Fail
- U.S.A. States - Level One - 100%
- A whole lot of FAIL
- A large, awkward, random assemblage of sentences
- An Unexpected Journey
- Silly rabbit, Trix are for kids!
- Richard Dawkins
- Freakin' Ironic
- My Beloved Movie Star
- Still More Newtonian Swag
- 420,000
- Liberty "University" Chumpions
- Mmmm, Gelatinous Mutant Coconut
- Bill O'Reilly in a Nutshell
- 2011: Yet Another Year in Review